Input:
____________
**Reaction thermochemistry, computed (isolated molecules, 298.15 K, from a machine-learned potential, ±0.6 kcal/mol)**

reaction: type; reaction enthalpy (kcal/mol); Gibbs energy of reaction (kcal/mol)
CNC(=O)NCC(C)=O + O ⇌ CC(=O)CNC(=O)O + CN: hydrolysis of the C(=O)-N bond; 4.1; 3.2
CNC(=O)NCC(C)=O + [H][H] ⇌ CNC(=O)NCC(C)O: hydrogenation of the C=O bond; -14.3; -4.3
CNC(=O)NCCN + O ⇌ CNC(=O)O + NCCN: hydrolysis of the C(=O)-N bond; 4.4; 2.0
CNC(=O)NCCN + ClCl ⇌ NCCNC(=O)NCCl + Cl: chlorination of a saturated carbon; -31.1; -31.1


# Isomers, calculated (gas phase, 298.15 K)

## C13H20N2O2S (±0.3 kcal/mol)

isomer: enthalpy above the lowest of these (kcal/mol)
CCOCC[C@@H]1CC[C@@H]1Sc1nnccc1OC: 1.3
CCOCC[C@@H]1CC[C@H]1Sc1nnccc1OC: 0.0

## C5H6ClNO3 (±0.2 kcal/mol)

O=C1NC(=O)[C@H](CO)[C@@H]1Cl: 0.7
O=C1NC(=O)[C@@H](CO)[C@@H]1Cl: 0.0

## C12H24N2O2S (±0.3 kcal/mol)

CN(C)[C@@H]1CC[C@H](S(N)(=O)=O)[C@@H]2CCCC[C@@H]21: 10.7
CN(C)[C@@H]1CC[C@@H](S(N)(=O)=O)[C@H]2CCCC[C@@H]21: 9.0
CN(C)[C@@H]1CC[C@H](S(N)(=O)=O)[C@H]2CCCC[C@@H]21: 4.7
CN(C)[C@@H]1CC[C@@H](S(N)(=O)=O)[C@@H]2CCCC[C@H]21: 0.0

## C2H9OPSSi (±0.16 kcal/mol)

C[S@@](=O)[P@@H]C[SiH3]: 1.0
C[S@@](=O)[P@H]C[SiH3]: 0.0

## C8H11F3O3 (±0.2 kcal/mol)

C=C[C@@H](CCO)O/C=C/OC(F)(F)F: 0.9
C=C[C@@H](CCO)O/C=C\OC(F)(F)F: 0.0

## C11H13NO2 (±0.6 kcal/mol)

C=CCNc1cccc(OC(C)=O)c1: 10.0
C=CCNc1cccc(C(=O)OC)c1: 9.4
C=Cc1cccc(NCC(=O)OC)c1: 8.0
O=C(O)CNc1cccc(C2CC2)c1: 6.7
C=Cc1cccc(NCOC(C)=O)c1: 0.3
C=Cc1cccc(NC(=O)CCO)c1: 0.0

## C10H16O2S (±0.2 kcal/mol)

C=CO[C@@H](/C=C\C1CCC1)[S@@](C)=O: 0.4
C=CO[C@@H](/C=C/C1CCC1)[S@@](C)=O: 0.3
C=CO[C@@H](/C=C/C1CCC1)[S@](C)=O: 0.1
C=CO[C@@H](/C=C\C1CCC1)[S@](C)=O: 0.0

## C7H11N3O (±0.5 kcal/mol)

CN(C)[C@@](O)(C#N)CCC#N: 29.0
COc1cnc(N(C)C)nc1: 24.3
COc1ccnc(N(C)C)n1: 9.8
CC(=O)n1cnc(C(C)C)n1: 0.0


**Conformers, computed (gas phase, atoms numbered as in the SMILES, hydrogens last, from a machine-learned potential, ±0.1 kcal/mol)**

**CS(=O)(=O)CC(=O)c1nc(Sc2ccccc2)cs1**

conformer: shape | relative energy (kcal/mol)
- 1: C1-S2-C5-C6 -114°; S2-C5-C6-O7 -108°; C5-C6-C8-N9 3°; N9-C10-S11-C12 -55°; C10-S11-C12-C13 141° | 0.00
- 2: C1-S2-C5-C6 -71°; S2-C5-C6-O7 86°; C5-C6-C8-N9 -9°; N9-C10-S11-C12 29°; C10-S11-C12-C13 42° | 0.05
- 3: C1-S2-C5-C6 -70°; S2-C5-C6-O7 85°; C5-C6-C8-N9 -9°; N9-C10-S11-C12 59°; C10-S11-C12-C13 6° | 0.28
- 4: C1-S2-C5-C6 -68°; S2-C5-C6-O7 85°; C5-C6-C8-N9 -4°; N9-C10-S11-C12 79°; C10-S11-C12-C13 146° | 0.40
- 5: C1-S2-C5-C6 -71°; S2-C5-C6-O7 78°; C5-C6-C8-N9 -9°; N9-C10-S11-C12 180°; C10-S11-C12-C13 -92° | 0.61

**CS(=O)(=O)CC(=O)c1ncco1**

- 1: C1-S2-C5-C6 70°; S2-C5-C6-O7 -79°; C5-C6-C8-N9 8° | 0.00
- 2: C1-S2-C5-C6 108°; S2-C5-C6-O7 104°; C5-C6-C8-N9 -8° | 1.67
- 3: C1-S2-C5-C6 -68°; S2-C5-C6-O7 87°; C5-C6-C8-N9 173° | 2.35

**CS(=O)(=O)CC(=O)n1ncnc1N**

- 1: C1-S2-C5-C6 -73°; S2-C5-C6-O7 74°; C5-C6-N8-N9 -1°; N11-C12-N13-H20 15°; hydrogen bond N13-H···O7 2.07 Å | 0.00
- 2: C1-S2-C5-C6 110°; S2-C5-C6-O7 97°; C5-C6-N8-N9 -1°; N11-C12-N13-H20 169°; hydrogen bond N13-H···O7 2.07 Å | 0.46
- 3: C1-S2-C5-C6 -179°; S2-C5-C6-O7 -2°; C5-C6-N8-N9 2°; N11-C12-N13-H20 12°; hydrogen bond N13-H···O7 2.08 Å | 3.83
- 4: C1-S2-C5-C6 -148°; S2-C5-C6-O7 93°; C5-C6-N8-N9 -4°; N11-C12-N13-H20 17°; hydrogen bond N13-H···O7 2.08 Å | 3.96

**CS(=O)(=O)C[C@@H](CN(O)/C=N/O)n1nnnc1Cl**

- 1: C1-S2-C5-C6 84°; S2-C5-C6-C7 172°; C5-C6-C7-N8 -178°; C6-C7-N8-O9 -154°; C7-N8-O9-H27 108° | 0.00
____________

To do:
Count the lines further up that hold "Gibbs".

Result:
1

***USC Class of 2021 Discussion/Results Thread***

@CADREAMIN @Jamsmama @mintyicedtea When my daughter was accepted to an ivy 2 years ago, I checked her portal because she was at sports practice and asked me to check. She forgot about the time change so she wasn’t expecting to hear until later. I showed up at the school, right when practice was over, with balloons and flowers in the school’s colors and her printed out acceptance letter. We were both surprised and overjoyed that she got in. We both cried and hugged and we will both always remember that moment. I think however you find out about your admission decision can be memorable…at the mailbox or through a portal. Many of the schools she applied to don’t release decisions until the evening EST, which is still after school PST. So, I personally don’t agree that portal acceptances have to be distracting at school. I loved that they told the kids exactly what time the decisions would come out, so every student around the world could hit enter and find out at the exact same time.

@jjmama I love the idea of going to the school! I thought of filling my son’s car with balloons so he’d find them, the packet and me when he left school. I might be afraid to have him drive home right after the excitement, though!

What a sweet sweet wonderful story, thanks for sharing! There are so many ways for it to be special. I agree about the portal that can be cool too, one of mine got into a school and when you clicked “status” this amazing video came up with large and small groups of students around campus saying congratulations with peppy music - it was awesome. I like that better than just the “decision made: accepted” line. I like a little fanfare however it is received.

I could totally see your mom-daughter moment there, very special indeed.

My brother was having extremely bad luck with his colleges 2 years ago. He got rejected from every one of his top schools (MIT, Caltech, Stanford, etc.) before we went to Italy for Spring Break. He was in the bathroom one morning in Florence when he runs out naked into the hotel lobby to bang on our parents’ door (we had separate hotel rooms) screaming “I got into Berkeley!” We threw him a towel to cover his nakedness but there was not a thing in the world that could cover his gleaming smile—I hope I can have a clothed version of that excitement.

Best story ever!

Does USC still offer scholarships (if yes, how much usually) if you aren’t chosen this week? thanks :slight_smile:

So, if I don’t get any letter this week, I am “reject” for admission?

@mochiko No, this week you’ll either find out that you’ve been accepted with a scholarship or that you’re still being considered until March

@Swiper902 - That is sooo good! Now that’s a celebration, no doubt he owned that moment!!!

USC’s admissions twitter says we will be notified Feb, not Jan…So i’m unsure if decisions were mailed today

@sprinkle unless I’m mistaken, that was about a week ago, and they post the same thing every year. No one had posted on here or Twitter by this time relative to the letters being sent last year. I think they were. That person with inside info said they did, and it seems like someone from admissions has given that info (correctly) every year.

oh okay gotcha! I applied for the Iovine Young Academy (dec 1st deadline), not merit scholarship, so hopefully I get a response soon too! thanks

@sprinkle just so you know, you’ll still be considered for scholarships (and possibly asked to interview).

@CADREAMIN I think they’re trying to something of that sort, with live-in faculty teaching classes in the buildings themselves, but I’m pretty sure it’s still in the developmental stages. This is USC’s first year doing residential colleges, so it will take a while for them to really find what works and what doesn’t, but based on my experience as an RA, it’s difficult to get people to even just show up at events in the building, whatever those may be. I don’t know how themed buildings will help. At the same time, what I find really interesting is that USC seems to be pressing for more suite-style dorms for freshmen, and it’s really difficult to meet people and bond with your floor on those. Even McCarthy is going to be suites, whereas what was so great about Birnkrant was that not only did honors students take classes together a lot etc. but the whole floor layout allowed them to actually bond with each other.

@WWWard Yes, Webb and CarGar are gone from the first-year options. I honestly don’t mind seeing CarGar go, since it was mostly continuing students anyway and it was a little alienating for freshmen, but Webb is a real shame. I lived there last year and absolutely loved my time there! It was also the only first-year option with a kitchen and the only freshman building that stays open over the winter break, so it was really convenient for internationals.

However, they’re now ensuring that spring admits only get places with other freshmen and that transfers get placed together. They’re even opening up A&H for transfers, from what I’ve heard.

@menloparkmom @WWWard

Sorry, I didn’t read the rest of the conversation, but yes, Century, CarGar and La Sorbonne will all be torn down in about 5 years, as they’ll be expanding the village. As of now, though, they’re still options for continuing undergraduate students, and so is Cardinal N’ Gold. La Sorbonne is mostly for the football team, though.

I would NOT recommend the Lorenzo. It’s really far, the area is not safe, the shuttle is unreliable and it’s relatively expensive. I personally also have an issue with open hallways, but I know that doesn’t bother a lot of people. I’ve also heard several roommate horror stories, so it is not advisable to go random there, since not all residents attend USC (a lot of people from FIDM live there). Gateway is nice, kind of expensive and with management issues, but you can’t beat the location. I’ve also heard good things about the Shrine Apartments and Tuscany (both are USC approved). Other than those, a lot of people live at West 27th or at Icon. West 27th is not in a great location, but Icon is really close to campus (that’s the one next to the Radisson, Gateway is by Shrine/the New North area).

@layrasparks I shared the exact sentiments with wwward about Lorenzo and recommended Gateway too. We had one there the last two years and had zero problems. Location is fabulous and safe (a parent’s priorities), the wading pool area is cool and my student had this incredible downtown view. We had heard of mgmt issues, but I must say over the two years he was there, they were super prompt fixing things and easy to work with, so I think that bad management rep is from years past. Setting up auto pay is easy and per person (which is so much easier than some outside apartments with their weird financial arrangements), good parking is available for people that want cars, so it worked great.

The spring admit and transfer grouping is great news for those students. It can be hard for them to merge and find their people, so that is good.

Yes, USC has a long way to go to get to true benefits of residential colleges, but I think it could really be worth the (long) effort. To put it simply, when residential colleges are done right, every student has the benefits that it seems only the scholarship/honors kids currently get at USC. Teaching within the buildings, classes together, events that people want to do, it really feels like you are part of a special group with a sense of pride. And as an RA, you don’t have a problem getting people to show up, because it is a welcome part of the lifestyle. If they build it, they will come! It really changes the bonding dynamics at a school. But as we said, a huge undertaking being they are starting with the giant population they now have, and they already have a few little projects going on. :wink:

@CADREAMIN @WWWard is it possible that after people get selected for the big four scholarships at USC, they can get the interview done via the skype or is it compulsory to have the interview at the USC LA campus?

@slightlymad You have to interview in person. USC in years past has provided students with some money to help offset the cost of flying in. I believe it’s only $200 for those out of state. And it’s only for students, not parents. I don’t think there is any additional funds provided for internationals.

My daughter applied to the Iovine Young Academy (first choice) and Dornsife (second choice). I think the academy first notifies the potential student of an interview, anyone know how they are notified? Also by mail? And if she does not get an interview with the academy when will she hear form Dornsife?

Thanks, @layrasparks & @CADREAMIN

Mainly, I believe that it is a shame about Webb no longer being a freshman option. My older daughter really enjoyed being there as a freshman, and so my younger daughter was hoping for the same opportunity. If she is granted admission. I guess that she will now have a hard time identifying her top choice among Fluor, Parkside and International (the only remaining suite options - unless Honors). Personally, I am thankful that so many prefer residence hall / dorm room living… as my girls do not. I did not like my experience as a college freshman either back then.

In our case, we will still have much to figure out. If D2 is not admitted this week, she will have to wait until late March to hear. So D1 will already have gone through the lottery assignment process for housing. If she ends up getting Century for the 3rd year in a row, or something similar, she will be content. If not, we may have to explore those other non-USC apartment options. Hopefully, with the opening of USC Village, more seniors will be getting housing too. If D2 is then eventually admitted and gets a freshman suite, she will likely be content. If not… we will be apartment shopping for her as well.

But… it will all work itself out. We really just want D2 to be at USC somehow…